# Material
____________
**Computed bonds broken and formed (isolated molecules, 298.15 K, bond dissociation enthalpies in kcal/mol, ±0.5 kcal/mol)**

CCc1cnc(F)s1 + hydrogen chloride, Cl -> Fc1ncc(Cl)s1 + ethane, CC; broken C-C in CCc1cnc(F)s1 109.0, Cl-H in hydrogen chloride, Cl 103.0; formed C-Cl in Fc1ncc(Cl)s1 97.5, C-H in ethane, CC 101.0; ΔH 212.0 - 198.5 = 13.5 kcal/mol

ClC1CCCC(Cl)C1 + hydrogen sulfide, S -> SC1CCCC(Cl)C1 + hydrogen chloride, Cl; broken C-Cl in ClC1CCCC(Cl)C1 85.2, S-H in hydrogen sulfide, S 90.9; formed C-S in SC1CCCC(Cl)C1 74.4, Cl-H in hydrogen chloride, Cl 103.0; ΔH 176.1 - 177.4 = -1.3 kcal/mol

-----

Conformers (computed, gas phase, atoms numbered as in the SMILES, hydrogens last, ±0.4 kJ/mol)

CC(=O)O/N=C\CF:

conformer: shape | relative energy (kJ/mol)
1: C1-C2-O4-N5 0°; C2-O4-N5-C6 179°; N5-C6-C7-F8 -179° | 0.0
2: C1-C2-O4-N5 179°; C2-O4-N5-C6 177°; N5-C6-C7-F8 -179° | 3.2
3: C1-C2-O4-N5 -178°; C2-O4-N5-C6 180°; N5-C6-C7-F8 -77° | 14.9

14
CC(=O)O/N=C\CF conformer 1, 0.0 kJ/mol
C 0.560 -1.828 1.557
C 0.912 -0.376 1.466
O 1.602 0.226 2.233
O 0.395 0.342 0.409
N -0.407 -0.425 -0.467
C -0.842 0.338 -1.389
C -0.556 1.798 -1.515
F -1.216 2.282 -2.626
H 1.057 -2.230 2.433
H 0.876 -2.354 0.660
H -0.517 -1.951 1.637
H -1.472 -0.136 -2.131
H -0.903 2.338 -0.635
H 0.512 1.976 -1.633

14
CC(=O)O/N=C\CF conformer 2, 3.2 kJ/mol
C -1.295 -1.459 1.622
C -0.419 -0.242 1.659
O -0.087 0.372 2.623
O -0.046 0.067 0.368
N 0.771 1.224 0.305
C 1.112 1.402 -0.908
C 0.726 0.539 -2.066
F 1.305 1.047 -3.212
H -0.786 -2.270 1.106
H -2.209 -1.236 1.075
H -1.533 -1.751 2.638
H 1.740 2.264 -1.093
H 1.075 -0.482 -1.921
H -0.355 0.526 -2.197

14
CC(=O)O/N=C\CF conformer 3, 14.9 kJ/mol
C -0.247 1.380 2.108
C 0.762 1.153 1.023
O 1.842 1.646 0.934
O 0.234 0.254 0.119
N 1.133 -0.050 -0.917
C 0.605 -0.889 -1.720
C -0.770 -1.479 -1.609
F -0.778 -2.464 -0.634
H -1.184 1.728 1.679
H -0.445 0.443 2.623
H 0.144 2.114 2.803
H 1.256 -1.176 -2.535
H -1.493 -0.718 -1.326
H -1.061 -1.941 -2.549

CC(=O)O/N=C/CN:

1: C1-C2-O4-N5 180°; C2-O4-N5-C6 179°; N5-C6-C7-N8 0°; C6-C7-N8-H15 -58° | 0.0
2: C1-C2-O4-N5 0°; C2-O4-N5-C6 -180°; N5-C6-C7-N8 0°; C6-C7-N8-H15 -58° | 1.4
3: C1-C2-O4-N5 -178°; C2-O4-N5-C6 -175°; N5-C6-C7-N8 -122°; C6-C7-N8-H15 -170° | 1.6
4: C1-C2-O4-N5 1°; C2-O4-N5-C6 -180°; N5-C6-C7-N8 -123°; C6-C7-N8-H15 73° | 2.0
5: C1-C2-O4-N5 0°; C2-O4-N5-C6 179°; N5-C6-C7-N8 -116°; C6-C7-N8-H15 -63° | 2.4

16
CC(=O)O/N=C/CN conformer 1, 0.0 kJ/mol
C -1.457 2.608 1.464
C -1.380 1.457 0.505
O -2.226 1.111 -0.262
O -0.159 0.850 0.652
N 0.001 -0.260 -0.214
C 1.157 -0.760 -0.036
C 1.573 -1.956 -0.843
N 0.608 -2.471 -1.792
H -0.645 3.306 1.272
H -1.350 2.246 2.484
H -2.413 3.104 1.342
H 1.849 -0.335 0.688
H 2.492 -1.696 -1.373
H 1.850 -2.750 -0.146
H -0.245 -2.717 -1.306
H 0.344 -1.737 -2.436

16
CC(=O)O/N=C/CN conformer 2, 1.4 kJ/mol
C 1.916 1.542 0.558
C 2.369 0.113 0.562
O 3.482 -0.258 0.798
O 1.442 -0.855 0.271
N 0.148 -0.348 0.007
C -0.637 -1.316 -0.247
C -2.081 -1.048 -0.559
N -2.510 0.335 -0.560
H 1.112 1.688 1.275
H 1.527 1.814 -0.420
H 2.772 2.156 0.813
H -0.273 -2.341 -0.236
H -2.299 -1.491 -1.533
H -2.685 -1.608 0.159
H -2.318 0.754 0.340
H -1.965 0.862 -1.230

16
CC(=O)O/N=C/CN conformer 3, 1.6 kJ/mol
C -0.948 0.476 3.289
C -0.928 0.942 1.863
O -1.533 1.863 1.407
O -0.089 0.123 1.151
N 0.023 0.508 -0.208
C 0.735 -0.352 -0.819
C 0.997 -0.155 -2.275
N 0.507 -1.324 -3.001
H -1.283 -0.558 3.336
H -1.616 1.112 3.857
H 0.056 0.520 3.705
H 1.128 -1.234 -0.320
____________

# Request
Copy the lines before this from the one with "bond dissociation" on.

# Reply
**Computed bonds broken and formed (isolated molecules, 298.15 K, bond dissociation enthalpies in kcal/mol, ±0.5 kcal/mol)**

CCc1cnc(F)s1 + hydrogen chloride, Cl -> Fc1ncc(Cl)s1 + ethane, CC; broken C-C in CCc1cnc(F)s1 109.0, Cl-H in hydrogen chloride, Cl 103.0; formed C-Cl in Fc1ncc(Cl)s1 97.5, C-H in ethane, CC 101.0; ΔH 212.0 - 198.5 = 13.5 kcal/mol

ClC1CCCC(Cl)C1 + hydrogen sulfide, S -> SC1CCCC(Cl)C1 + hydrogen chloride, Cl; broken C-Cl in ClC1CCCC(Cl)C1 85.2, S-H in hydrogen sulfide, S 90.9; formed C-S in SC1CCCC(Cl)C1 74.4, Cl-H in hydrogen chloride, Cl 103.0; ΔH 176.1 - 177.4 = -1.3 kcal/mol

-----

Conformers (computed, gas phase, atoms numbered as in the SMILES, hydrogens last, ±0.4 kJ/mol)

CC(=O)O/N=C\CF:

conformer: shape | relative energy (kJ/mol)
1: C1-C2-O4-N5 0°; C2-O4-N5-C6 179°; N5-C6-C7-F8 -179° | 0.0
2: C1-C2-O4-N5 179°; C2-O4-N5-C6 177°; N5-C6-C7-F8 -179° | 3.2
3: C1-C2-O4-N5 -178°; C2-O4-N5-C6 180°; N5-C6-C7-F8 -77° | 14.9

14
CC(=O)O/N=C\CF conformer 1, 0.0 kJ/mol
C 0.560 -1.828 1.557
C 0.912 -0.376 1.466
O 1.602 0.226 2.233
O 0.395 0.342 0.409
N -0.407 -0.425 -0.467
C -0.842 0.338 -1.389
C -0.556 1.798 -1.515
F -1.216 2.282 -2.626
H 1.057 -2.230 2.433
H 0.876 -2.354 0.660
H -0.517 -1.951 1.637
H -1.472 -0.136 -2.131
H -0.903 2.338 -0.635
H 0.512 1.976 -1.633

14
CC(=O)O/N=C\CF conformer 2, 3.2 kJ/mol
C -1.295 -1.459 1.622
C -0.419 -0.242 1.659
O -0.087 0.372 2.623
O -0.046 0.067 0.368
N 0.771 1.224 0.305
C 1.112 1.402 -0.908
C 0.726 0.539 -2.066
F 1.305 1.047 -3.212
H -0.786 -2.270 1.106
H -2.209 -1.236 1.075
H -1.533 -1.751 2.638
H 1.740 2.264 -1.093
H 1.075 -0.482 -1.921
H -0.355 0.526 -2.197

14
CC(=O)O/N=C\CF conformer 3, 14.9 kJ/mol
C -0.247 1.380 2.108
C 0.762 1.153 1.023
O 1.842 1.646 0.934
O 0.234 0.254 0.119
N 1.133 -0.050 -0.917
C 0.605 -0.889 -1.720
C -0.770 -1.479 -1.609
F -0.778 -2.464 -0.634
H -1.184 1.728 1.679
H -0.445 0.443 2.623
H 0.144 2.114 2.803
H 1.256 -1.176 -2.535
H -1.493 -0.718 -1.326
H -1.061 -1.941 -2.549

CC(=O)O/N=C/CN:

1: C1-C2-O4-N5 180°; C2-O4-N5-C6 179°; N5-C6-C7-N8 0°; C6-C7-N8-H15 -58° | 0.0
2: C1-C2-O4-N5 0°; C2-O4-N5-C6 -180°; N5-C6-C7-N8 0°; C6-C7-N8-H15 -58° | 1.4
3: C1-C2-O4-N5 -178°; C2-O4-N5-C6 -175°; N5-C6-C7-N8 -122°; C6-C7-N8-H15 -170° | 1.6
4: C1-C2-O4-N5 1°; C2-O4-N5-C6 -180°; N5-C6-C7-N8 -123°; C6-C7-N8-H15 73° | 2.0
5: C1-C2-O4-N5 0°; C2-O4-N5-C6 179°; N5-C6-C7-N8 -116°; C6-C7-N8-H15 -63° | 2.4

16
CC(=O)O/N=C/CN conformer 1, 0.0 kJ/mol
C -1.457 2.608 1.464
C -1.380 1.457 0.505
O -2.226 1.111 -0.262
O -0.159 0.850 0.652
N 0.001 -0.260 -0.214
C 1.157 -0.760 -0.036
C 1.573 -1.956 -0.843
N 0.608 -2.471 -1.792
H -0.645 3.306 1.272
H -1.350 2.246 2.484
H -2.413 3.104 1.342
H 1.849 -0.335 0.688
H 2.492 -1.696 -1.373
H 1.850 -2.750 -0.146
H -0.245 -2.717 -1.306
H 0.344 -1.737 -2.436

16
CC(=O)O/N=C/CN conformer 2, 1.4 kJ/mol
C 1.916 1.542 0.558
C 2.369 0.113 0.562
O 3.482 -0.258 0.798
O 1.442 -0.855 0.271
N 0.148 -0.348 0.007
C -0.637 -1.316 -0.247
C -2.081 -1.048 -0.559
N -2.510 0.335 -0.560
H 1.112 1.688 1.275
H 1.527 1.814 -0.420
H 2.772 2.156 0.813
H -0.273 -2.341 -0.236
H -2.299 -1.491 -1.533
H -2.685 -1.608 0.159
H -2.318 0.754 0.340
H -1.965 0.862 -1.230

16
CC(=O)O/N=C/CN conformer 3, 1.6 kJ/mol
C -0.948 0.476 3.289
C -0.928 0.942 1.863
O -1.533 1.863 1.407
O -0.089 0.123 1.151
N 0.023 0.508 -0.208
C 0.735 -0.352 -0.819
C 0.997 -0.155 -2.275
N 0.507 -1.324 -3.001
H -1.283 -0.558 3.336
H -1.616 1.112 3.857
H 0.056 0.520 3.705
H 1.128 -1.234 -0.320

The Best Way to Use a 32-Bit DLL Library in a 64-Bit Platform

The Best Way to Use a 32-Bit DLL Library in a 64-Bit Platform

OCT 1ST, 2013

We recently transitioned to a complete 64-Bit Windows platform across all our servers and workstation. All proprietary vendor applications already had 64-Bit versions. Almost all of our internal code, written in either Java, Python or .Net, could be easily compiled to a 64-Bit versions.

However, our biggest problem was trying to incorporate our 32-Bit DLL dependencies.

The moment you switch to a 64-bit JVM or a Python runtime, trying to link to a 32-bit DLL is an error. Unfortunately for us, this was a big problem. The dependencies were used in a lot of high frequency calculations. We needed to use these dependencies and that too without compromising speed or reliability.

We tried a couple of options before we settled down to the solution that worked for us. We couldn’t be happier with the final solution! It’s very reliable, virtually effortless to deploy and met our performance requirements.

However, its important to go through all the options that we didn’t decide to follow to truly understand and appreciate the solution.

Solution 1 – Covert Source To 64-Bit and Rebuild

We had the C source code of the compiled DLL. Although we didn’t write it, we still had experience in modifying it and building it now and then. We soon learned that it’s virtually impossible to simply take code written for 32-bit and compile it with a 64-bit C compiler. The biggest issues were related to pointer arithmetic in code that assumed a 32-bit word size.

ResultFailure due to following issues

  • Lack of hardcore C expertise to convert the code to 64-bit.
  • Lack of confidence in the compiled code even if we were able to get to build as 64-bit.

Solution 2 – Inter-Process Communication

Our next attempt was to try to talk to the library through some sort of an inter-process communication channel. We wrapped the DLL with a thin C++ console executable. The console executable was provided with the ability to process command line options and arguments to act as an API and output the result on STDOUT.

This 32-bit executable could then be accessed as a sub-process within a 64-bit Java or Python routine while using the STDIN and STDOUT pipes as a way to pass in parameters and read the result.

ResultPartial Success

  • We were able to successfully use the 32-bit dependencies in 64-bit code.
  • However, the execution speed was not impressive and we had complication while trying to split our calculation into a multi-threaded 64-bit process using a 32-bit sub-process.

Solution 3 – Rewrite Code in Python or Java

We then considered putting in some effort to re-write the C library into a pure Python or Java implementation. After all, we had the source code.

ResultFailure – A lot of effort would be required. We neither had the time or the man power to undertake such a project.

Final Solution – Expose The Dependency as a REST Service

We started off with this option as our last resort but ended with being confident that this indeed was the best option. We basically wrote a thin Java based REST service wrapper on top of our 32-bit DLL using JNI. We used Spring MVC to implement the rest service. This rest service could then be easily hosted on a 32-bit process using Apache Tomcat on any of our Windows based 64-bit service.

With this service in place, it was then just a small matter of converting all out 64-bit Python and Java clients of the 32-bit DLLs to issue GET HTTP requests to this rest service.

ResultSucess! – This method was extremely successful due to the following reasons


We already loved the reliability of Tomcat & Java. JNI was something we weren’t sure about. Luckily, testing showed that JNI interface to the DLL was very reliable as well.

We stress tested the service with a single client and the stability was impressive.

Ease Of Deployment

The deployment couldn’t be easier. There was no need to deploy the actual DLL on any of the workstations any more. Any updates to the code in the DLL required us to only update the REST service. Before, we needed to physically replace the DLLs on all workstations. Even if the DLL was being consumed from a network path, updating it meant asking the user to re-start their application. Hence, this was certainly a huge win.

This was also a win in terms of disaster recovery. As long as we could get the service up on any internal IP, we would be good.


This where it got really interesting! Obviously one REST service with one thread holding the DLL could potentially be a huge bottleneck. We did not want to make the service multi-threaded cause it soon started becoming a but tricky when the threads are talking to the dll through JNI. We then instantiated multiple independent Tomcat server each hosting the REST service. We then put them behind a proxy based on Apache and pointed all the clients to the Apache server.

Given a gigabit Ethernet and fat network pipes, its amazing how well this setup worked in terms of speed and reliability. Although, still being relatively slower than consuming the dll natively, this setup yielded no noticeable effect to the end users.

We’ve loved this solution so much, that now we go this route for any solution requiring us to bridge across technologies.



posted @ 2014-03-21 10:51  莫忆往西  阅读(417)  评论(0编辑  收藏  举报